# Exercise
Write out the material further on again, unchanged.

# Given
=====
## Reactions of solids, 0 K (computed)

3 ZnS + 2 YBr3 -> 3 ZnBr2 + Y2S3   137 ± 30 kJ/mol
2 LiBr + SrTe -> Li2Te + SrBr2   22 ± 17 kJ/mol
3 CdS + Lu2Se3 -> 3 CdSe + Lu2S3   -78 ± 30 kJ/mol

---

2 ZnS + ZrSe2 ⟶ 2 ZnSe + ZrS2
Formation energies (kJ/mol): ZnS -202; ZrSe2 -440; ZnSe -178; ZrS2 -504.
ΔE = 2×(-178) + 1×(-504) − 2×(-202) − 1×(-440) = -16 ± 20 kJ/mol

BeTe + CaO ⟶ BeO + CaTe
Formation energies (kJ/mol): BeTe -107.8; CaO -635.3; BeO -610.8; CaTe -365.5.
ΔE = 1×(-610.8) + 1×(-365.5) − 1×(-107.8) − 1×(-635.3) ≈ -233 ± 12 kJ/mol

3 ZnSe + 2 LuBr3 ⟶ 3 ZnBr2 + Lu2Se3
Formation energies (kJ/mol): ZnSe -178; LuBr3 -768; ZnBr2 -320; Lu2Se3 -1023.
ΔE = 3×(-320) + 1×(-1023) − 3×(-178) − 2×(-768) = 87 ± 40 kJ/mol

3 BaF2 + Y2O3 ⟶ 3 BaO + 2 YF3
Formation energies (kJ/mol): BaF2 -1214; Y2O3 -1924; BaO -553; YF3 -1734.
ΔE = 3×(-553) + 2×(-1734) − 3×(-1214) − 1×(-1924) = 439 ± 20 kJ/mol

6 NaF + Al2O3 ⟶ 3 Na2O + 2 AlF3
Formation energies (kJ/mol): NaF -576.30; Al2O3 -1684.88; Na2O -413.97; AlF3 -1515.07.
ΔE = 3×(-413.97) + 2×(-1515.07) − 6×(-576.30) − 1×(-1684.88) ≈ 871 ± 30 kJ/mol

Sr3N2 + 2 YBr3 ⟶ 3 SrBr2 + 2 YN
Formation energies (kJ/mol): Sr3N2 -286; YBr3 -834; SrBr2 -710; YN -372.
ΔE = 3×(-710) + 2×(-372) − 1×(-286) − 2×(-834) = -920 ± 40 kJ/mol

-----

# Lowest-energy products of mixtures of solids, 0 K (calculated, machine-learned potential)

DyN + Zr3N4: no products of lower energy found
4 TlF3 + 3 Pu ⟶ Tl + 3 PuF3 + 3 TlF   -669 ± 9 kcal/mol
Tl2O3 + Sb2O5: no products of lower energy found

---

3 IrF4 + 4 Fe -> 3 Ir + 4 FeF3   -1977 ± 40 kJ/mol
ReS2 + Os: no products of lower energy found
2 CeS2 + 3 Lu2S3 -> S + 2 CeLu3S6   -31 ± 70 kJ/mol

---

WCl4 + 2 Ba = W + 2 BaCl2   -302 ± 3 kcal/mol
WBr6 + InBr3: no products of lower energy found

---

CeSe2 + 2 Na -> CeSe + Na2Se
Formation energies (kcal/mol): CeSe2 -136; Na 0; CeSe -100; Na2Se -88.
ΔE = 1×(-100) + 1×(-88) − 1×(-136) − 2×(0) = -52 ± 4 kcal/mol

CsCl + Ba: no products of lower energy found

2 RbI + LaI3 -> Rb2LaI5
Formation energies (kcal/mol): RbI -79.7; LaI3 -160.9; Rb2LaI5 -326.3.
ΔE = 1×(-326.3) − 2×(-79.7) − 1×(-160.9) ≈ -6 ± 1.3 kcal/mol

2 Ag2Se + Ti -> 4 Ag + TiSe2
Formation energies (kcal/mol): Ag2Se -10; Ti 0; Ag 0; TiSe2 -85.
ΔE = 4×(0) + 1×(-85) − 2×(-10) − 1×(0) = -65 ± 6 kcal/mol

3 GeF2 + 2 Sc -> 3 Ge + 2 ScF3
Formation energies (kcal/mol): GeF2 -149.7; Sc 0.0; Ge 0.0; ScF3 -395.0.
ΔE = 3×(0.0) + 2×(-395.0) − 3×(-149.7) − 2×(0.0) ≈ -341 ± 5 kcal/mol

ZnF2 + 2 RbF -> Rb2ZnF4
Formation energies (kcal/mol): ZnF2 -185; RbF -133; Rb2ZnF4 -467.
ΔE = 1×(-467) − 1×(-185) − 2×(-133) = -16 ± 1.2 kcal/mol

2 MnO + Na2O -> Na2Mn2O3
Formation energies (kcal/mol): MnO -94; Na2O -99; Na2Mn2O3 -293.
ΔE = 1×(-293) − 2×(-94) − 1×(-99) = -6 ± 3 kcal/mol

EuTe + Cs2Te: no products of lower energy found

---

4 TlF3 + 3 Sn ⟶ Tl2SnF6 + 2 TlSnF3   -12.17 ± 0.4 eV
ZrBr4 + BeBr2: no products of lower energy found
AsBr3 + Au: no products of lower energy found
ThO2 + Np2O5: no products of lower energy found
Sm2O3 + Ta2O5 ⟶ 2 SmTaO4   -2.12 ± 0.2 eV
WF6 + 2 Nd ⟶ W + 2 NdF3   -16.62 ± 0.18 eV
Li2O + U: no products of lower energy found
2 BaS + 2 CuS ⟶ BaS2 + BaCu2S2   -0.23 ± 0.18 eV
HoN + ScN: no products of lower energy found
Y2Te3 + ZrTe2: no products of lower energy found

---

Cs2O + Tc: no products of lower energy found
Ho2Te3 + 2 Ce -> Ho + 2 CeTe + HoTe   -1.68 ± 0.3 eV
CF4 + Au: no products of lower energy found
Nd2S3 + Pr -> 2 NdS + PrS   -2.11 ± 0.2 eV
=====

# Solution
## Reactions of solids, 0 K (computed)

3 ZnS + 2 YBr3 -> 3 ZnBr2 + Y2S3   137 ± 30 kJ/mol
2 LiBr + SrTe -> Li2Te + SrBr2   22 ± 17 kJ/mol
3 CdS + Lu2Se3 -> 3 CdSe + Lu2S3   -78 ± 30 kJ/mol

---

2 ZnS + ZrSe2 ⟶ 2 ZnSe + ZrS2
Formation energies (kJ/mol): ZnS -202; ZrSe2 -440; ZnSe -178; ZrS2 -504.
ΔE = 2×(-178) + 1×(-504) − 2×(-202) − 1×(-440) = -16 ± 20 kJ/mol

BeTe + CaO ⟶ BeO + CaTe
Formation energies (kJ/mol): BeTe -107.8; CaO -635.3; BeO -610.8; CaTe -365.5.
ΔE = 1×(-610.8) + 1×(-365.5) − 1×(-107.8) − 1×(-635.3) ≈ -233 ± 12 kJ/mol

3 ZnSe + 2 LuBr3 ⟶ 3 ZnBr2 + Lu2Se3
Formation energies (kJ/mol): ZnSe -178; LuBr3 -768; ZnBr2 -320; Lu2Se3 -1023.
ΔE = 3×(-320) + 1×(-1023) − 3×(-178) − 2×(-768) = 87 ± 40 kJ/mol

3 BaF2 + Y2O3 ⟶ 3 BaO + 2 YF3
Formation energies (kJ/mol): BaF2 -1214; Y2O3 -1924; BaO -553; YF3 -1734.
ΔE = 3×(-553) + 2×(-1734) − 3×(-1214) − 1×(-1924) = 439 ± 20 kJ/mol

6 NaF + Al2O3 ⟶ 3 Na2O + 2 AlF3
Formation energies (kJ/mol): NaF -576.30; Al2O3 -1684.88; Na2O -413.97; AlF3 -1515.07.
ΔE = 3×(-413.97) + 2×(-1515.07) − 6×(-576.30) − 1×(-1684.88) ≈ 871 ± 30 kJ/mol

Sr3N2 + 2 YBr3 ⟶ 3 SrBr2 + 2 YN
Formation energies (kJ/mol): Sr3N2 -286; YBr3 -834; SrBr2 -710; YN -372.
ΔE = 3×(-710) + 2×(-372) − 1×(-286) − 2×(-834) = -920 ± 40 kJ/mol

-----

# Lowest-energy products of mixtures of solids, 0 K (calculated, machine-learned potential)

DyN + Zr3N4: no products of lower energy found
4 TlF3 + 3 Pu ⟶ Tl + 3 PuF3 + 3 TlF   -669 ± 9 kcal/mol
Tl2O3 + Sb2O5: no products of lower energy found

---

3 IrF4 + 4 Fe -> 3 Ir + 4 FeF3   -1977 ± 40 kJ/mol
ReS2 + Os: no products of lower energy found
2 CeS2 + 3 Lu2S3 -> S + 2 CeLu3S6   -31 ± 70 kJ/mol

---

WCl4 + 2 Ba = W + 2 BaCl2   -302 ± 3 kcal/mol
WBr6 + InBr3: no products of lower energy found

---

CeSe2 + 2 Na -> CeSe + Na2Se
Formation energies (kcal/mol): CeSe2 -136; Na 0; CeSe -100; Na2Se -88.
ΔE = 1×(-100) + 1×(-88) − 1×(-136) − 2×(0) = -52 ± 4 kcal/mol

CsCl + Ba: no products of lower energy found

2 RbI + LaI3 -> Rb2LaI5
Formation energies (kcal/mol): RbI -79.7; LaI3 -160.9; Rb2LaI5 -326.3.
ΔE = 1×(-326.3) − 2×(-79.7) − 1×(-160.9) ≈ -6 ± 1.3 kcal/mol

2 Ag2Se + Ti -> 4 Ag + TiSe2
Formation energies (kcal/mol): Ag2Se -10; Ti 0; Ag 0; TiSe2 -85.
ΔE = 4×(0) + 1×(-85) − 2×(-10) − 1×(0) = -65 ± 6 kcal/mol

3 GeF2 + 2 Sc -> 3 Ge + 2 ScF3
Formation energies (kcal/mol): GeF2 -149.7; Sc 0.0; Ge 0.0; ScF3 -395.0.
ΔE = 3×(0.0) + 2×(-395.0) − 3×(-149.7) − 2×(0.0) ≈ -341 ± 5 kcal/mol

ZnF2 + 2 RbF -> Rb2ZnF4
Formation energies (kcal/mol): ZnF2 -185; RbF -133; Rb2ZnF4 -467.
ΔE = 1×(-467) − 1×(-185) − 2×(-133) = -16 ± 1.2 kcal/mol

2 MnO + Na2O -> Na2Mn2O3
Formation energies (kcal/mol): MnO -94; Na2O -99; Na2Mn2O3 -293.
ΔE = 1×(-293) − 2×(-94) − 1×(-99) = -6 ± 3 kcal/mol

EuTe + Cs2Te: no products of lower energy found

---

4 TlF3 + 3 Sn ⟶ Tl2SnF6 + 2 TlSnF3   -12.17 ± 0.4 eV
ZrBr4 + BeBr2: no products of lower energy found
AsBr3 + Au: no products of lower energy found
ThO2 + Np2O5: no products of lower energy found
Sm2O3 + Ta2O5 ⟶ 2 SmTaO4   -2.12 ± 0.2 eV
WF6 + 2 Nd ⟶ W + 2 NdF3   -16.62 ± 0.18 eV
Li2O + U: no products of lower energy found
2 BaS + 2 CuS ⟶ BaS2 + BaCu2S2   -0.23 ± 0.18 eV
HoN + ScN: no products of lower energy found
Y2Te3 + ZrTe2: no products of lower energy found

---

Cs2O + Tc: no products of lower energy found
Ho2Te3 + 2 Ce -> Ho + 2 CeTe + HoTe   -1.68 ± 0.3 eV
CF4 + Au: no products of lower energy found
Nd2S3 + Pr -> 2 NdS + PrS   -2.11 ± 0.2 eV